Burlington Vermont’s 2009 Mayoral race provides a great example for visualizing the results of ranked choice elections. It’s the most consequential real-world case where a Condorcet winner beat a runoff winner (the legally elected winner), but where both beat the plurality winner.
If you like controversy, you’ve come to the right dataset.
There’s more about that election here and here. There’s an unexplained difference pertaining to four exhausted votes between the data I transferred and the official results, but the point is to showcase these new data visualization experiences, and those quirks don’t affect the outcome.
Sites associated with Indaba Application Network (IAN) are now able to present four visualizations that can help voters understand how ranked choice voting works to reflect their collective intent. Since most jurisdictions are using Instant Runoff tabulations, I’m presenting two charts — stacked bar and Sankey — and a data table to illustrate that how that method played out. Those will be followed by chart arrays presenting Borda and Condorcet results.
Here’s the rendering of the Sankey chart.

In the chart below I decided to present the stacked bar visualization separately for each round rather than with the round-by-round interactive click-through component that’s been the traditional way of presenting runoff results. This is because: 1) Printable dataziv can be served across more kinds of media, and; 2) It allows better amplification of details that might matter most in the final rounds.

The next image is a table of percentages that might be popular with the “just the facts, ma’am” numerically inclined. Note that the exhausted ballot counts are shown individually by round here, while the previous visualizations summed the exhausted counts round after round. FYI, I chose these colors… Progressive Pink, Republican Red, Democratic Blue, Independent Orange, and Green Green… to help tell the story about how the race played out.

The Borda method is generally considered to be the least reliable of the ranked choice tabulation algorithms. It’s arguably more vulnerable to gaming. Nevertheless, by leveraging a format akin to the “Customer Review” ratings on Amazon.com, the charts shown below provide a simple and familiar perspective on how candidates performed. These raw details can be exceptionally revealing. Note the relative concavity or convexity in the shape of the vote distributions. It’s evident that the plurality winner was all base with little depth, while the Borda winner (who was also the Condorcet winner) had undeniably broad appeal despite placing a lowly third in first round, first place votes.

Highlighting the Borda totals alone (here counting 6 points for each 1st choice, 5 points for 2nd, etc.) shows even more starkly the potential cost of being a polarizing candidate versus the value of being a generally acceptable one… depending on the tabulation algorithm, of course. This exposes one of the most persistent complaints about the Instant Runoff algorithm… If an electorate is deeply divided on first choices, but all voters have the same second choice, AND if that undeniably acceptable second choice happens to receive the smallest number of first choice votes, the unhappy consequence is that the candidate most likely to reflect the community’s best possible chance at consensus would wind up as the first to be eliminated.
Fortunately, this is rare. But it happens. Which is why Burlington presents such an intriguing example.

Typical Condorcet visualizations combine the results for all the candidates within a single grid, saving lots of space at the expense of easy readability. The alternative shown below breaks out each candidate’s details into separate charts, simplifying the challenge of sorting through matchups. This style of display is intended to showcase the “round robin” aspect of the Condorcet pairwise tally method by getting to the bottom of the ultimate political question, “Who crushed whom?”

(numbers from a calculation from elsewhere)
Conformers (computed, isolated molecules, atoms numbered as in the SMILES, hydrogens last, from a machine-learned potential, ±0.4 kJ/mol)

**N#C[C@@H]1C[C@H]1/C=C/c1ccc(N)cc1**

conformer,shape,relative energy (kJ/mol)
1,C4-C5-C6-C7 -149°; C6-C7-C8-C9 174°; C10-C11-N12-H23 -157°,0.0
2,C4-C5-C6-C7 -23°; C6-C7-C8-C9 -3°; C10-C11-N12-H23 -157°,2.4
3,C4-C5-C6-C7 44°; C6-C7-C8-C9 12°; C10-C11-N12-H23 -158°,7.6

**N#C[C@@H]1C[C@H]1/C=C\c1ccc(N)cc1**

conformer,shape,relative energy (kJ/mol)
1,C4-C5-C6-C7 119°; C6-C7-C8-C9 31°; C10-C11-N12-H23 -156°,0.0
2,C4-C5-C6-C7 119°; C6-C7-C8-C9 30°; C10-C11-N12-H23 156°,0.6
3,C4-C5-C6-C7 151°; C6-C7-C8-C9 -178°; C10-C11-N12-H23 26°,3.0
4,C4-C5-C6-C7 -48°; C6-C7-C8-C9 -33°; C10-C11-N12-H23 27°,4.2

There are no surprises here. The results and anomalies of this Burlington race have been picked over many times since 2009. The Instant Runoff tabulation system was no help to Republicans who may have considered the Democrat less unpalatable than the Progressive. Yes, it’s apparent from the low number of match totals that many Republican voters marked no other ranks on their ballots. But it wouldn’t have made a difference. Their candidate was the last to be eliminated and their second choice — under those rules — was of no consequence.
The outcome would most certainly have been the same with a special runoff election between the Progressive and the Republican, so at least ranked choice voting saved everyone in Burlington some time and expense. But the Republicans were furious and the Democrats were meh after this election, so the old system was restored.
As the use of ranked choice voting has become more widespread across the United States, the plurality winner has typically been the instant runoff winner… by far. So, other than inescapable post-election sore-loser complaints, there have rarely been serious reasons for controversy.
However, as candidate counts proliferate and political ideologies fractionate, the likelihood of Burlington-style events will increase. This article is being posted just days before the Democratic Mayoral Primary in New York City, so anticipation and speculation is reaching a high. But it’s clear that if Americans want reforms that can break the polarizing cycle of two-party duopolies, systems that optimize for elevating center lane candidates offer the strongest promise to do so. Ranked choice ballots are a good first step… but not the last.
Interested in trying out a ranked choice straw poll? Check out Mayor21.com.